Count the lines below that hold "conventional".

+++
Relaxed crystal structures (calculated, ±5 kJ/mol per atom)

RuRhAl2
Space group Fm-3m (No. 225), 16 atoms in the conventional cell
Cell: a = 5.936 Å
Al ×8 at 0.2500 0.7500 0.2500
Ru ×4 at 0.0000 0.0000 0.0000
Rh ×4 at 0.5000 0.5000 0.5000
Volume 52.3 Å³ per formula unit, formation energy -358 kJ/mol

Ni3P4O14
Space group P2_1/c (No. 14), 42 atoms in the conventional cell
Cell: a = 6.883 Å, b = 7.771 Å, c = 9.163 Å, β = 110.37 °
Ni ×4 at 0.8128 0.6250 0.9776
Ni ×2 at 0.0000 0.5000 0.5000
P ×4 at 0.1092 0.7195 0.8009
P ×4 at 0.4060 0.0477 0.2967
O ×4 at 0.7195 0.6246 0.3593
O ×4 at 0.9864 0.7205 0.6243
O ×4 at 0.9770 0.0848 0.6123
O ×4 at 0.8529 0.3875 0.6202
O ×4 at 0.3199 0.8595 0.3015
O ×4 at 0.3828 0.1512 0.4315
O ×4 at 0.3651 0.5185 0.1770
Volume 229.7 Å³ per formula unit, formation energy -3994 kJ/mol

PtN3S4Cl
Space group Pnma (No. 62), 36 atoms in the conventional cell
Cell: a = 10.700 Å, b = 12.963 Å, c = 5.060 Å
Pt ×4 at 0.1746 0.7500 0.0051
S ×8 at 0.1710 0.9227 0.9850
S ×8 at 0.9969 0.1386 0.4143
N ×8 at 0.5732 0.5537 0.7540
N ×4 at 0.9494 0.2500 0.2833
Cl ×4 at 0.3192 0.7500 0.3441
Volume 175.5 Å³ per formula unit, formation energy 245 kJ/mol

La2SeO2
Space group P-3m1 (No. 164), 5 atoms in the conventional cell
Cell: a = 4.067 Å, c = 7.127 Å
La ×2 at 0.6667 0.3333 0.7126
Se ×1 at 0.0000 0.0000 0.0000
O ×2 at 0.6667 0.3333 0.3751
Volume 102.1 Å³ per formula unit, formation energy -1643 kJ/mol

Zn2GaSe4
Space group I-42m (No. 121), 14 atoms in the conventional cell
Cell: a = 5.505 Å, c = 10.681 Å
Zn ×4 at 0.5000 0.0000 0.7500
Ga ×2 at 0.0000 0.0000 0.0000
Se ×8 at 0.7678 0.7678 0.6136
Volume 161.8 Å³ per formula unit, formation energy -424 kJ/mol

BaMgNi3V2H2O10
Space group P1 (No. 1), 19 atoms in the conventional cell
Cell: a = 5.857 Å, b = 5.878 Å, c = 7.412 Å, α = 89.79 °, β = 75.33 °, γ = 61.47 °
Ba ×1 at 0.8130 0.1073 0.5503
Mg ×1 at 0.4228 0.5795 0.3411
V ×1 at 0.9331 0.5320 0.2407
V ×1 at 0.1078 0.4598 0.7580
Ni ×1 at 0.0141 0.9999 0.0038
Ni ×1 at 0.5189 0.9954 0.9924
Ni ×1 at 0.5284 0.4964 0.9791
H ×1 at 0.5101 0.1602 0.2608
H ×1 at 0.4752 0.7604 0.7146
O ×1 at 0.1155 0.1928 0.1791
O ×1 at 0.1108 0.7162 0.2184
O ×1 at 0.9144 0.8091 0.8344
O ×1 at 0.9197 0.2867 0.8281
O ×1 at 0.6340 0.6884 0.1436
O ×1 at 0.3929 0.3108 0.8565
O ×1 at 0.2832 0.3955 0.5193
O ×1 at 0.6882 0.5855 0.4691
O ×1 at 0.6199 0.2119 0.1679
O ×1 at 0.4022 0.8058 0.8511
Volume 214.8 Å³ per formula unit, formation energy -3568 kJ/mol

Ba2CuFe2F14
Space group Cc (No. 9), 76 atoms in the conventional cell
Cell: a = 13.683 Å, b = 5.302 Å, c = 14.653 Å, β = 93.00 °
Ba ×4 at 0.8046 0.9888 0.8794
Ba ×4 at 0.6839 0.5741 0.1224
Fe ×4 at 0.8795 0.9585 0.6284
Fe ×4 at 0.6186 0.4928 0.3678
Cu ×4 at 0.5019 0.9796 0.4984
F ×4 at 0.5011 0.4798 0.1598
F ×4 at 0.8751 0.7785 0.0504
F ×4 at 0.6274 0.7945 0.9520
F ×4 at 0.7430 0.4424 0.9332
F ×4 at 0.9387 0.5704 0.8947
F ×4 at 0.5607 0.0217 0.6058
F ×4 at 0.9876 0.9409 0.3428
F ×4 at 0.8227 0.1678 0.7150
F ×4 at 0.7591 0.1085 0.0797
F ×4 at 0.8738 0.6887 0.6946
F ×4 at 0.6413 0.7785 0.2972
F ×4 at 0.6815 0.3042 0.2771
F ×4 at 0.5718 0.6986 0.4840
F ×4 at 0.9271 0.7522 0.5171
Volume 265.4 Å³ per formula unit, formation energy -4954 kJ/mol

Dy2Sb2O7
Space group P3_1 (No. 144), 66 atoms in the conventional cell
Cell: a = 7.453 Å, c = 18.369 Å
Dy ×3 at 0.3262 0.4738 0.6670
Dy ×3 at 0.3935 0.5435 0.1687
Dy ×3 at 0.5118 0.3524 0.0054
Dy ×3 at 0.8371 0.9711 0.6534
Sb ×3 at 0.3746 0.0285 0.1664
Sb ×3 at 0.3660 0.9686 0.6823
+++

8